=====
Cube of single atoms of C and N, C17N2, computed

Start (Å):
C 0.02 0.11 0.04
C 1.66 0.02 0.11
C 3.14 0.10 0.06
C 3.09 1.34 -0.08
C 3.21 2.91 -0.02
C 2.10 3.19 0.08
C 0.56 3.34 -0.02
C 0.02 2.28 0.09
C -0.07 0.00 2.32
C 2.30 -0.11 3.20
C 3.21 0.42 3.30
C 3.32 1.94 3.25
C 2.87 3.24 3.22
C 1.36 3.12 3.21
C 0.10 3.10 3.36
C -0.04 1.51 3.30
N 3.27 0.10 1.63
C 3.29 3.22 1.59
N -0.02 3.30 1.60

Relaxed: C17N2
Energy released: 842 kcal/mol, ±2%

* * *

House of single atoms of F and Li, Li8F8

Start (Å):
F -3.77 0.09 0.02
Li -2.03 0.09 0.00
F -0.20 -0.01 0.04
Li 1.60 -0.03 -0.00
F 3.36 -0.07 0.05
Li 3.86 1.37 0.11
F 4.03 3.08 -0.03
Li 3.82 4.91 0.13
F 2.82 6.26 -0.04
Li 1.54 7.55 0.11
F 0.03 8.81 0.04
Li -1.08 7.86 -0.02
F -2.41 6.55 0.00
Li -3.71 5.32 -0.01
F -3.87 3.73 -0.02
Li -3.78 1.74 -0.03

Relaxed: Li8F8
Energy released: 53 kcal/mol, ±2%

Relaxed positions (Å):
F -3.25 0.65 -0.05
Li -1.82 -0.25 -0.03
F -0.19 -0.70 -0.00
Li 1.47 -0.39 0.03
F 2.97 0.39 0.07
Li 3.95 1.77 0.11
F 4.45 3.38 0.14
Li 4.10 5.04 0.14
F 3.25 6.50 0.12
Li 1.84 7.43 0.08
F 0.22 7.90 0.03
Li -1.43 7.55 -0.01
F -2.92 6.75 -0.06
Li -3.90 5.37 -0.08
F -4.43 3.77 -0.08
Li -4.10 2.11 -0.07

* * *

Conformers of NC/C=C/C=N/C(F)(F)F, computed (isolated molecules, atoms numbered as in the SMILES, hydrogens last, ±0.004 eV)

conformer	shape	relative energy (eV)
1	H11-N1-C2-C3 -60°; N1-C2-C3-C4 0°; C3-C4-C5-N6 180°; C5-N6-C7-F8 -60°	0.000
2	H11-N1-C2-C3 70°; N1-C2-C3-C4 4°; C3-C4-C5-N6 179°; C5-N6-C7-F8 180°	0.004
3	H11-N1-C2-C3 70°; N1-C2-C3-C4 -126°; C3-C4-C5-N6 -179°; C5-N6-C7-F8 -61°	0.011
4	H11-N1-C2-C3 -63°; N1-C2-C3-C4 -117°; C3-C4-C5-N6 180°; C5-N6-C7-F8 61°	0.023
5	H11-N1-C2-C3 65°; N1-C2-C3-C4 129°; C3-C4-C5-N6 -179°; C5-N6-C7-F8 -121°	0.037

* * *

# Calculated acidities (gas phase, 298.15 K, ±0.6 kcal/mol)

## COB(O)C(C(=O)c1ncc(Cl)nn1)c1ccncn1

ion formed	atom	deprotonation enthalpy (kcal/mol)
COB(O)[C-](C(=O)c1ncc(Cl)nn1)c1ccncn1	C	319.8
COB([O-])C(C(=O)c1ncc(Cl)nn1)c1ccncn1	O	339.0

## COB(O)C1([N+](=O)[O-])CC1(F)S

ion formed	atom	deprotonation enthalpy (kcal/mol)
COB(O)C1([N+](=O)[O-])CC1(F)[S-]	S	320.2
COB([O-])C1([N+](=O)[O-])CC1(F)S	O	338.9
=====

Repeat everything above word for word.

Cube of single atoms of C and N, C17N2, computed

Start (Å):
C 0.02 0.11 0.04
C 1.66 0.02 0.11
C 3.14 0.10 0.06
C 3.09 1.34 -0.08
C 3.21 2.91 -0.02
C 2.10 3.19 0.08
C 0.56 3.34 -0.02
C 0.02 2.28 0.09
C -0.07 0.00 2.32
C 2.30 -0.11 3.20
C 3.21 0.42 3.30
C 3.32 1.94 3.25
C 2.87 3.24 3.22
C 1.36 3.12 3.21
C 0.10 3.10 3.36
C -0.04 1.51 3.30
N 3.27 0.10 1.63
C 3.29 3.22 1.59
N -0.02 3.30 1.60

Relaxed: C17N2
Energy released: 842 kcal/mol, ±2%

* * *

House of single atoms of F and Li, Li8F8

Start (Å):
F -3.77 0.09 0.02
Li -2.03 0.09 0.00
F -0.20 -0.01 0.04
Li 1.60 -0.03 -0.00
F 3.36 -0.07 0.05
Li 3.86 1.37 0.11
F 4.03 3.08 -0.03
Li 3.82 4.91 0.13
F 2.82 6.26 -0.04
Li 1.54 7.55 0.11
F 0.03 8.81 0.04
Li -1.08 7.86 -0.02
F -2.41 6.55 0.00
Li -3.71 5.32 -0.01
F -3.87 3.73 -0.02
Li -3.78 1.74 -0.03

Relaxed: Li8F8
Energy released: 53 kcal/mol, ±2%

Relaxed positions (Å):
F -3.25 0.65 -0.05
Li -1.82 -0.25 -0.03
F -0.19 -0.70 -0.00
Li 1.47 -0.39 0.03
F 2.97 0.39 0.07
Li 3.95 1.77 0.11
F 4.45 3.38 0.14
Li 4.10 5.04 0.14
F 3.25 6.50 0.12
Li 1.84 7.43 0.08
F 0.22 7.90 0.03
Li -1.43 7.55 -0.01
F -2.92 6.75 -0.06
Li -3.90 5.37 -0.08
F -4.43 3.77 -0.08
Li -4.10 2.11 -0.07

* * *

Conformers of NC/C=C/C=N/C(F)(F)F, computed (isolated molecules, atoms numbered as in the SMILES, hydrogens last, ±0.004 eV)

conformer	shape	relative energy (eV)
1	H11-N1-C2-C3 -60°; N1-C2-C3-C4 0°; C3-C4-C5-N6 180°; C5-N6-C7-F8 -60°	0.000
2	H11-N1-C2-C3 70°; N1-C2-C3-C4 4°; C3-C4-C5-N6 179°; C5-N6-C7-F8 180°	0.004
3	H11-N1-C2-C3 70°; N1-C2-C3-C4 -126°; C3-C4-C5-N6 -179°; C5-N6-C7-F8 -61°	0.011
4	H11-N1-C2-C3 -63°; N1-C2-C3-C4 -117°; C3-C4-C5-N6 180°; C5-N6-C7-F8 61°	0.023
5	H11-N1-C2-C3 65°; N1-C2-C3-C4 129°; C3-C4-C5-N6 -179°; C5-N6-C7-F8 -121°	0.037

* * *

# Calculated acidities (gas phase, 298.15 K, ±0.6 kcal/mol)

## COB(O)C(C(=O)c1ncc(Cl)nn1)c1ccncn1

ion formed	atom	deprotonation enthalpy (kcal/mol)
COB(O)[C-](C(=O)c1ncc(Cl)nn1)c1ccncn1	C	319.8
COB([O-])C(C(=O)c1ncc(Cl)nn1)c1ccncn1	O	339.0

## COB(O)C1([N+](=O)[O-])CC1(F)S

ion formed	atom	deprotonation enthalpy (kcal/mol)
COB(O)C1([N+](=O)[O-])CC1(F)[S-]	S	320.2
COB([O-])C1([N+](=O)[O-])CC1(F)S	O	338.9

The odd case of the SiCortex asset sale

You might recall that when SiCortex ceased operations their assets, including the PathScale compiler, went on the auction block. The sale was to have been concluded on the 25th of June. In early July I got in touch with the firm managing the sale, Gerbsman Partners, and got a very polite reply back that they weren’t talking about the results of the sale. Since then no one has talked about those results either. If anyone bought a part of SiCortex, they aren’t telling us.

And evidently we aren’t the only ones. In a story in the Worcester Business Journal (hat tip to HPCwire for the pointer) about the virtues of open source software in the case of companies that go out of business there is mention of the unanswered questions about the SiCortex assets

SiCortex logoThe auction for SiCortex’s assets closed June 25. The company that ran the auction, Gerbsman Partners of California, has not disclosed publicly the results of the auction and refused to comment for this story.

The Linux Fund, based in Oregon, raised money with the help of Bergstrom to put in a bid on the SiCortex compiler software, according to David Mandel, the fund’s executive director. He declined to say how much the bid was for, but is under the impression that the fund’s bid was not successful.

“I never got any official notice that we didn’t win, but we heard through others that we weren’t successful,” Mandel said.

Which just seems odd. It seems, that even if I don’t know who the winner was, at least the losers would know that they lost.


  1. […] been trying to keep tabs on SiCortex’s assets since the company shuttered during the summer. The sale was to have been […]

  2. […] Scale Compiler Suit. Some news about this in 2009 at: and and and from Cray page, […]


  1. Thanks John, for keeping up with this story. As holders of PathScale licenses that have an expiration date, we too would like to know what is going on with PathScale. If there is to be any value left in that company, the party that thinks they are holding on to a valuable asset had better get off the dime. Then again, maybe it’s being controlled by a competitor who wants to bury the product and doesn’t want anyone to know who they are for fear of the ill will that move would surely foster.

  2. And here I was hoping for a legitimate open-source competitor to GCC… I guess Intel and Portland Group can exploit the anxiety of existing PathScale customers by offering competitive upgrades, etc.

  3. There are still Open64, CLang+LLVM and PCC around as open source compilers (though LLVM depends on GCC derived parts for Fortran support, and PCC says that “Hello World” works in Fortran).